View Full Version : DM playing PCs against each other

Meth In a Mine
2014-12-07, 09:29 PM
Hi all.
My DM has been running his own take on the Rasputin Must Die campaign, and one PC was placed in command of the Purple Army, a fictional force wanting to install a Parliamentary monarchy in Russia. Today we had a session where me (the Wizard), a Brawler with infiltration abilities, and a natural weapon Barbarian were tasked with taking an oil refinery. The three of us are British mercs with instructions not to destroy the oil supplies. We were given command of a battalion of men, who we ordered to give a frontal assault, while the Barbarian and Brawler assassinate leaders amongst the communists. I was using overland Flight and Invisibility to go about unseen as well as conjuring Celestial Dire Animals to open a second front behind the defenders, as well as apply stuff like Stinking Cloud and other such spells as needed. Everything was going well, and then the communists blow the oil themselves. I teleported our team out safely and our forces withdrew, but then I later learned that the DM told the Purple Army leader (whose player wasn't able to make it to our session) that we had gone in there and blown the oil without trying to capture it! He also informed us that the entire Purple Army was out for our hides. I teleported us to a safe place in India, but our party has been split because the DM gave a party member false information. What's a guy to do?
Thanks in advance,

2014-12-07, 09:52 PM
I haven't seen or played Rasputin Must Die, so pardon if I don't respond based on what's actually going on in the module.

Perhaps there's a third party using in-game chicanery to trick the player into thinking this, and the DM was just using the lack of OOC information to make the drama more genuine. In that case, let it play out and attempt diplomacy.

If the DM just outright lied to the player OOC, you're well within your rights to tell the player that the DM is full of crap and is, very lazily, trying to stir the pot.

Without knowing which is which, I'd give the DM the benefit of the doubt. Do contact the other PC via Sending to start a dialogue either way though.

Meth In a Mine
2014-12-07, 11:25 PM
I haven't seen or played Rasputin Must Die, so pardon if I don't respond based on what's actually going on in the module.

Do contact the other PC via Sending to start a dialogue either way though.

1. I don't know what would be going on the module, the DM is just having us go into the real world and create real world characters with pathfinder classes, saying that magic has recently hit the real world so mages are becoming more frequent. He has a Psionic fetish so we are facing numerous psionic enemies which have presented little challenge. Also after our most recent raid I think the DM is planning to start using more casters to counter me. Maybe I'm being paranoid.

2. That's probably the right idea.

Cheers, MiaM

P.S. if you want more details I can dispense what I can.

2014-12-07, 11:58 PM
Id say ask the DM about it, to see if the PvP is really intended, and how far he wants to take it.

Also, I never understood the point of signing a poat, when your name is clearly seen just to the left (along with join date and such).

2014-12-08, 08:48 PM
Id say ask the DM about it, to see if the PvP is really intended, and how far he wants to take it.

Also, I never understood the point of signing a poat, when your name is clearly seen just to the left (along with join date and such).

I happen to be the DM we are talking about here, and I must say that turning the party on eachother was unintentional. I was talking tactics with the absent player the day before (I knew he wasn't going to be there, so I took some time to discuss where the campaign was going). I wasn't able to talk to said absent player again until long afterwards. I never said that you blew the refinery on purpose, but you can definitely understand why other party members would be mad if the goal was to control it.

Also, the army is not "out for your hides," they are just starting to lose patience with the Barbarian's inappropriate molestation of fellow soldiers (please do not ask), the Brawler's apparent insurrection plot, and the frequent issue of abandoning your position via teleport to sip Pina Coladas in some exotic location. The army is still willing to work with you, but as a general the other player expects you to clean up your act a little.

Meth In a Mine
2014-12-08, 09:20 PM
Oh hey man. We kind of abandoned the army for our retreat because people were pointing guns at us, and I will point out that last I checked, bullets hurt. Also Mr. Alchemist seldom seems receptive to reason and blames us for things that happened beyond our control. Also how can he be INT 20 and ask us to put out the fires on an ENTIRE REFINERY'S WORTH OF BURNING OIL and keep a straight face. With someone like that trying to boss us around, I would not take issue if the goblin were to use his teeth to administer a Colonoscopy.

2014-12-08, 09:30 PM
Shall I remind people only started pointing weapons at you AFTER the Barbarian's attempt at a colonoscopy? Assaulting a general is definitely grounds for pointing a gun.

Also, the alchemist's response was more along the lines of "WHAT? DO YOU HAVE ANY IDEA HOW LONG THIS WILL TAKE TO REMEDY?" Rather than "Oh, a refinery got blown up. Go fix it."

Meth In a Mine
2014-12-08, 09:36 PM
The goblin never actually got to get started, he was just getting ready to do so if need be. He never made an attack roll so the soldiers were unprovoked and aggressive. Furthermore, he never took any Purple Army soldiers as his chew toy(s) (although I would be ok with that), so he never molested anyone, just mutilated the enemy in creative ways. Also it would be prudent that you talk to the Alchemist about not starting PvP because whenever I say anything he doesn't like he tells his men to get ready to shoot our dashing band of British mercs.

And yes, he did tell us to put it out.

Also are we just saying the "goblin" is a crazy hairy midgit from Liverpool or is he a legitimate goblin?

2014-12-08, 09:48 PM
Rasputin Must Die ... command of a battalion ... Maybe I'm being paranoid ... inappropriate molestation of fellow soldiers (please do not ask) ... abandoning your position via teleport to sip Pina Coladas in some exotic location ... if the goblin were to use his teeth to administer a Colonoscopy ... What's a guy to do?

Put on your best Monty Python British accent and keep role-playing? Honestly I think your campaign might need professional help, but sometimes that can be fun too.

Meth In a Mine
2014-12-08, 09:52 PM
Put on your best Monty Python British accent and keep role-playing? Honestly I think your campaign might need professional help, but sometimes that can be fun too.

That is... An amazing idea.
Also, if our campaign needs professional help, then we've succeeded beyond my greatest hopes.:smallbiggrin:

And one more thing: I will start creating a new character, because it's clear from your other thread (which I stumbled upon on accident) that we will be met with the nightmare encounter for my character next session.

Task:
Copy the lines further down from the one with "tautomer" on.

Data:
# Tautomers, calculated (gas phase, 298.15 K, from a machine-learned potential, ±1.7 kJ/mol)

tautomer A: tautomer B | ΔH (A to B) (kJ/mol) | ΔG (A to B) (kJ/mol) | B at equilibrium (%)
- CNC(=O)C(N)N(C)C: CN=C(O)C(N)N(C)C | 51.6 | 53.3 | <1
- CNC(=O)C(N)N(C)C: CNC(O)C(=N)N(C)C | 66.1 | 66.1 | <1
- CNC(=O)C(N)N(C)C: CNC(O)=C(N)N(C)C | 111.4 | 111.2 | <1
- CNC(=O)C(N)NC(C)=O: CNC(O)=C(N)N=C(C)O | 148.0 | 155.2 | <1
- CNC(=O)C(N)NC(C)=O: C=C(O)N=C(N)C(O)NC | 160.7 | 167.7 | <1
- CNC(=O)C(N)NC(C)=O: CNC(O)C(=N)N=C(C)O | 105.0 | 111.7 | <1
- CNC(=O)C(N)NC(C)=O: C=C(O)NC(N)=C(O)NC | 213.2 | 217.5 | <1
- CNC(=O)C(N)O: CNC(O)=C(N)O | 125.4 | 125.7 | <1
- CNC(=O)C(N)O: CNC(O)C(=N)O | 59.0 | 64.1 | <1
- CNC(=O)C(N)O: CN=C(O)C(N)O | 54.6 | 56.1 | <1
- CNC(=O)C(N)O: CNC(O)C(N)=O | 7.5 | 11.0 | 1

Answer:
tautomer A: tautomer B | ΔH (A to B) (kJ/mol) | ΔG (A to B) (kJ/mol) | B at equilibrium (%)
- CNC(=O)C(N)N(C)C: CN=C(O)C(N)N(C)C | 51.6 | 53.3 | <1
- CNC(=O)C(N)N(C)C: CNC(O)C(=N)N(C)C | 66.1 | 66.1 | <1
- CNC(=O)C(N)N(C)C: CNC(O)=C(N)N(C)C | 111.4 | 111.2 | <1
- CNC(=O)C(N)NC(C)=O: CNC(O)=C(N)N=C(C)O | 148.0 | 155.2 | <1
- CNC(=O)C(N)NC(C)=O: C=C(O)N=C(N)C(O)NC | 160.7 | 167.7 | <1
- CNC(=O)C(N)NC(C)=O: CNC(O)C(=N)N=C(C)O | 105.0 | 111.7 | <1
- CNC(=O)C(N)NC(C)=O: C=C(O)NC(N)=C(O)NC | 213.2 | 217.5 | <1
- CNC(=O)C(N)O: CNC(O)=C(N)O | 125.4 | 125.7 | <1
- CNC(=O)C(N)O: CNC(O)C(=N)O | 59.0 | 64.1 | <1
- CNC(=O)C(N)O: CN=C(O)C(N)O | 54.6 | 56.1 | <1
- CNC(=O)C(N)O: CNC(O)C(N)=O | 7.5 | 11.0 | 1